Applying CQRS to product design

Przemek Smyrdek
Smart Up
Published in
6 min readMar 1, 2019

Do you know what the CQRS is? Command Query Responsibility Segregation is an architectural pattern used heavily in all kinds of back-end systems, which basically tells you that commands (mutations of the state) should be separated from the queries (parts where you read the data, i.e. for the purpose of UI or reporting).

There are multiple reasons why engineers apply this pattern to their projects, but these two are probably worth mentioning the most:

Firstly, CQRS fits well into this concept of so-called “Single Responsibility Principle” — one of the fundamentals of software engineering. SRP is all about creating things that do just one thing — no mixed concerns, no phone calls while driving, just one thing at a time. By applying CQRS pattern into your system, as a side effect, you are following the SRP rule — you can keep the codebase cleaner, make the maintenance easier, and let reason about a given part of the project without any hassle.

Secondly, CQRS helps you organize your system in a totally different way for the purpose of reads and writes. For example, there may be modules on top of which users run tons of reports every day, so the “read parts” of them have to be as performant as possible. By splitting queries from commands you can be focused on polishing just one thing (reporting queries) at a given point in time, so there’s less risk that other parts will break by mistake.

Software engineers know most of the benefits that CQRS bring to the table, so maybe we could borrow the same concept to a bit different domain — let’s say — design?

Commands or queries? Reads or writes?

Multiple times in my life I’ve seen (or even built) interfaces that are trying to achieve too many things at once. Imagine the profile page of your favorite social media platform — there’s a non-zero chance that somewhere next to your name there’s this “Edit profile” button that turns labels into forms and inputs you can interact with to update your profile data:

(a data listing from elsewhere)
~~~
# Crystal structures (calculated, machine-learned potential, ±0.7 kcal/mol per atom)

### Li4Mn3VO8
Space group R-3 (No. 148), 48 atoms in the conventional cell
Cell: a = 5.884 Å, c = 14.363 Å
Li ×3 at 0.0000 0.0000 0.5000
Li ×9 at 0.1667 0.8333 0.8333
Mn ×9 at 0.8333 0.1667 0.6667
V ×3 at 0.6667 0.3333 0.3333
O ×6 at 0.0000 0.0000 0.7374
O ×18 at 0.8599 0.1992 0.4110
Volume 143.6 Å³ per formula unit, formation energy -831 kcal/mol
Same arrangement of atoms: Li4Ni3CrO8

### Li3Mn2VO6
Space group C2/m (No. 12), 24 atoms in the conventional cell
Cell: a = 13.577 Å, b = 2.837 Å, c = 5.741 Å, β = 101.87 °
Li ×2 at 0.0000 0.0000 0.0000
Li ×4 at 0.8406 0.5000 0.6742
Mn ×4 at 0.8363 0.5000 0.1652
V ×2 at 0.0000 0.0000 0.5000
O ×4 at 0.8420 0.0000 0.3992
O ×4 at 0.1669 0.0000 0.0647
O ×4 at 0.9970 0.5000 0.7355
Volume 108.2 Å³ per formula unit, formation energy -635 kcal/mol

### Li9Mn7V12O48
Space group P1 (No. 1), 76 atoms in the conventional cell
Cell: a = 4.927 Å, b = 9.975 Å, c = 16.814 Å, α = 90.01 °, β = 90.40 °, γ = 90.26 °
Li: neighbours 5 to 6 O at 1.92–2.39 Å
Mn: neighbours 6 O at 1.82–2.56 Å
V: neighbours 4 to 5 O at 1.61–2.72 Å
O: neighbours 1 to 2 V at 1.61–2.72 Å, 0 to 2 Mn at 1.82–2.56 Å, 0 to 2 Li at 1.92–2.39 Å
Volume 826.2 Å³ per formula unit, formation energy -3914 kcal/mol

### Li4MnV2WO12
Space group P1 (No. 1), 20 atoms in the conventional cell
Cell: a = 4.970 Å, b = 5.301 Å, c = 7.229 Å, α = 95.13 °, β = 90.07 °, γ = 90.14 °
Li ×1 at 0.0042 0.4198 0.3128
Li ×1 at 0.4903 0.9036 0.7745
Li ×1 at 0.0144 0.4271 0.7648
Li ×1 at 0.4938 0.9341 0.3088
Mn ×1 at 0.5004 0.4805 0.5110
V ×1 at 0.9979 0.9812 0.5160
V ×1 at 0.4983 0.4591 0.0064
W ×1 at 0.0044 0.9741 0.0091
O ×1 at 0.2957 0.2188 0.4299
O ×1 at 0.1178 0.0314 0.7470
O ×1 at 0.3219 0.8350 0.0536
O ×1 at 0.1916 0.7301 0.4335
O ×1 at 0.8191 0.6988 0.9246
O ×1 at 0.3862 0.5345 0.7471
O ×1 at 0.6168 0.5172 0.2265
O ×1 at 0.1833 0.3327 0.0493
O ×1 at 0.8122 0.3296 0.5430
O ×1 at 0.6809 0.1969 0.9264
O ×1 at 0.8716 0.0216 0.2398
O ×1 at 0.6992 0.8315 0.5471
Volume 189.7 Å³ per formula unit, formation energy -1042 kcal/mol

### Li9Mn3W7O28
Space group Cm (No. 8), 94 atoms in the conventional cell
Cell: a = 11.920 Å, b = 11.860 Å, c = 8.373 Å, β = 90.32 °
Li ×4 at 0.2247 0.1275 0.6372
Li ×4 at 0.3679 0.2679 0.3581
Li ×4 at 0.5000 0.1449 0.0960
Li ×2 at 0.6461 0.0000 0.9073
Li ×4 at 0.7761 0.1303 0.6464
Mn ×2 at 0.3610 0.0000 0.8980
Mn ×4 at 0.6307 0.2751 0.3581
W ×4 at 0.5025 0.1435 0.6430
W ×2 at 0.3612 0.0000 0.3583
W ×2 at 0.6432 0.0000 0.3594
W ×4 at 0.7502 0.7529 0.9952
W ×2 at 0.9936 0.0000 0.5036
O ×4 at 0.3861 0.2347 0.6189
O ×4 at 0.2635 0.1207 0.3917
O ×4 at 0.2502 0.1314 0.8683
O ×4 at 0.4913 0.3767 0.3804
O ×2 at 0.1169 0.0000 0.6213
O ×4 at 0.3695 0.2476 0.1207
O ×4 at 0.6264 0.2471 0.1151
O ×2 at 0.3943 0.0000 0.6124
O ×4 at 0.5029 0.1132 0.3927
O ×4 at 0.5017 0.1149 0.8547
O ×4 at 0.6211 0.2350 0.6168
O ×2 at 0.3858 0.0000 0.1463
O ×4 at 0.7340 0.1197 0.3842
O ×2 at 0.6143 0.0000 0.1509
O ×2 at 0.6092 0.0000 0.6080
O ×4 at 0.7512 0.1248 0.8767
O ×2 at 0.8739 0.0000 0.6254
Volume 591.9 Å³ per formula unit, formation energy -2479 kcal/mol

### Li3Mn3WO8
Space group P1 (No. 1), 15 atoms in the conventional cell
Cell: a = 5.919 Å, b = 5.975 Å, c = 6.032 Å, α = 62.08 °, β = 61.85 °, γ = 63.22 °
Li ×1 at 0.9849 0.5731 0.9290
Li ×1 at 0.0071 0.9963 0.5082
Li ×1 at 0.5094 0.9861 0.0139
Mn ×1 at 0.4999 0.9873 0.5105
Mn ×1 at 0.4877 0.4955 0.9954
Mn ×1 at 0.9892 0.4916 0.4881
~~~

Sure, in some cases this type of UI/UX lets you complete the task of updating your data relatively fast, but it ruins both read and write experience. Why?

Relaxed crystal structures (calculated, ±0.03 eV/atom)

Cd2Ru2O7
Space group Fd-3m (No. 227), 88 atoms in the conventional cell
Cell: a = 10.075 Å
Cd ×16; neighbours 8 O at 2.18–2.54 Å
Ru ×16; neighbours 6 O at 1.92 Å
O ×48; neighbours 2 Ru at 1.92 Å, 2 Cd at 2.54 Å
O ×8; neighbours 4 Cd at 2.18 Å
Volume 127.8 Å³ per formula unit, formation energy -1.079 eV/atom

CdSO4
Space group Cmcm (No. 63), 24 atoms in the conventional cell
Cell: a = 5.301 Å, b = 8.153 Å, c = 7.129 Å
Cd ×4; neighbours 6 O at 2.23–2.31 Å
S ×4; neighbours 4 O at 1.45–1.49 Å
O ×8; neighbours 1 S at 1.49 Å, 2 Cd at 2.31 Å
O ×8; neighbours 1 S at 1.45 Å, 1 Cd at 2.23 Å
Volume 77.0 Å³ per formula unit, formation energy -1.638 eV/atom

CdS2O7
Space group P2_1/c (No. 14), 40 atoms in the conventional cell
Cell: a = 5.134 Å, b = 12.867 Å, c = 9.534 Å, β = 120.94 °
Cd ×4; neighbours 6 O at 2.24–2.30 Å
S ×4; neighbours 4 O at 1.44–1.61 Å
S ×4; neighbours 4 O at 1.44–1.62 Å
O ×4; neighbours 1 S at 1.44 Å, 1 Cd at 2.24 Å
O ×4; neighbours 1 S at 1.44 Å, 1 Cd at 2.28 Å
O ×4; neighbours 1 S at 1.44 Å, 1 Cd at 2.25 Å
O ×4; neighbours 2 S at 1.61 Å
O ×4; neighbours 1 S at 1.44 Å, 1 Cd at 2.30 Å
O ×4; neighbours 1 S at 1.44 Å, 1 Cd at 2.28 Å
O ×4; neighbours 1 S at 1.44 Å, 1 Cd at 2.24 Å
Volume 135.1 Å³ per formula unit, formation energy -1.514 eV/atom

Cd2SO6
Space group C2/c (No. 15), 36 atoms in the conventional cell
Cell: a = 6.979 Å, b = 6.975 Å, c = 10.035 Å, β = 95.57 °
Cd ×4; neighbours 6 O at 2.15–2.49 Å
Cd ×4; neighbours 6 O at 2.13–2.40 Å
S ×4; neighbours 4 O at 1.47 Å
O ×8; neighbours 1 S at 1.48 Å, 2 Cd at 2.38–2.40 Å
O ×8; neighbours 1 S at 1.47 Å, 2 Cd at 2.38–2.49 Å
O ×8; neighbours 1 O at 1.49 Å, 2 Cd at 2.13–2.15 Å
Volume 121.5 Å³ per formula unit, formation energy -1.264 eV/atom

-----

Relaxed crystal structure (computed, ±1.2 kcal/mol per atom)

### Ca5Fe4Pt3As9
Space group P-1 (No. 2), 42 atoms in the conventional cell
Cell: a = 8.741 Å, b = 8.742 Å, c = 11.031 Å, α = 81.02 °, β = 71.75 °, γ = 89.99 °
Ca ×2 at 0.5527 0.8974 0.7562
Ca ×2 at 0.3377 0.2984 0.7770
Ca ×2 at 0.9459 0.0947 0.7516
Ca ×2 at 0.7504 0.4965 0.7604
Ca ×2 at 0.1473 0.7051 0.7555
Fe ×2 at 0.4465 0.8477 0.5007
Fe ×2 at 0.0515 0.6467 0.5011
Fe ×2 at 0.2554 0.2523 0.4979
Fe ×2 at 0.6471 0.4545 0.5002
As ×2 at 0.8886 0.8061 0.6425
As ×2 at 0.6894 0.2336 0.6397
As ×2 at 0.0966 0.4204 0.6366
As ×2 at 0.8518 0.5057 0.0181
As ×2 at 0.3058 0.0300 0.6392
As ×2 at 0.9836 0.8551 0.0187
As ×2 at 0.6354 0.9867 0.0170
As ×2 at 0.4919 0.6230 0.6404
As ×2 at 0.5039 0.6388 0.0160
Pt ×2 at 0.7498 0.2494 0.0002
Pt ×2 at 0.2181 0.2349 0.0768
Pt ×2 at 0.8483 0.0503 0.4999
Volume 394.8 Å³ per formula unit, formation energy -355 kcal/mol

-----

Crystal structure (calculated, ±0.03 eV/atom)

### CsCrF4
Space group P-62m (No. 189), 18 atoms in the conventional cell
Cell: a = 9.524 Å, c = 3.859 Å
Cs ×3 at 0.0000 0.5728 0.0000; neighbours 13 F at 3.10–3.52 Å
Cr ×3 at 0.0000 0.2262 0.5000; neighbours 6 F at 1.85–1.94 Å
F ×6 at 0.1621 0.4409 0.5000; neighbours 1 Cr at 1.85 Å, 4 Cs at 3.10–3.23 Å
F ×3 at 0.8323 0.0000 0.5000; neighbours 2 Cr at 1.94 Å, 2 Cs at 3.14 Å
F ×3 at 0.2214 0.0000 0.0000; neighbours 2 Cr at 1.93 Å, 3 Cs at 3.35–3.52 Å
Volume 101.1 Å³ per formula unit, formation energy -3.078 eV/atom
Same arrangement of atoms: CsAlF4
-- end --

Imagine that there would be some kind of a source of knowledge where readability is a priority. The priority for you would be to make it easy for the consumers to gather most of the knowledge from this mysterious thing in the most efficient way, so you would have to spend lots of time on setting up all the margins and padding properly, picking the right font size, font type and maybe a letter spacing. We could say that “read mode” would be the most important feature of this mysterious thing.

Actually, it’s not that mysterious — it’s called a book. For books and other sources of written knowledge readability is a must have.

Now imagine that you are applying the same UI patterns of the tool that helped you to write a book (like MS Word), to the book itself. Instead of nice spacing between the lines, pretty fonts and useful margins you’d need to introduce completely different experience to find a room for all the buttons, labels, actions, notifications and scrollbars. MS Word is primarily about getting the writers' job done, not about making the readers' life easier (that’s the role of DTP).

Next comes simulation data. The piece continues afterwards.
____________
Crystal structure (calculated, from a machine-learned potential, ±0.03 eV/atom)

### Na2Ta4Si7Ge4S5O48
Space group P1 (No. 1), 210 atoms in the conventional cell
Cell: a = 8.422 Å, b = 14.724 Å, c = 21.993 Å, α = 89.41 °, β = 89.24 °, γ = 89.75 °
Na: neighbours 5 to 7 O at 2.22–2.95 Å
Ta: neighbours 6 O at 1.82–2.32 Å
Si: neighbours 4 O at 1.57–1.66 Å
Ge: neighbours 5 to 6 O at 1.72–2.18 Å
S: neighbours 4 O at 1.42–1.52 Å
O: neighbours 0 to 1 Si at 1.57–1.66 Å, 0 to 1 Ge at 1.72–2.18 Å, 0 to 1 Ta at 1.82–2.32 Å, 0 to 1 Na at 2.22–2.95 Å, 0 to 1 S at 1.42–1.52 Å
Volume 908.9 Å³ per formula unit, formation energy -2.368 eV/atom

* * *

## Relaxed crystal structure (computed, ±3 kJ/mol per atom)

### K2SmBr5
Space group Pnma (No. 62), 32 atoms in the conventional cell
Cell: a = 13.127 Å, b = 9.028 Å, c = 8.287 Å
K ×8 at 0.1717 0.5055 0.4409; neighbours 9 Br at 3.27–3.97 Å
Sm ×4 at 0.4942 0.2500 0.4219; neighbours 7 Br at 2.88–2.97 Å
Br ×4 at 0.3167 0.2500 0.6253; neighbours 1 Sm at 2.88 Å, 4 K at 3.36–3.43 Å
Br ×8 at 0.4241 0.5456 0.3296; neighbours 2 Sm at 2.92–2.97 Å, 3 K at 3.46–3.97 Å
Br ×4 at 0.4930 0.2500 0.0700; neighbours 1 Sm at 2.92 Å, 4 K at 3.27–3.29 Å
Br ×4 at 0.2074 0.2500 0.1610; neighbours 1 Sm at 2.88 Å, 4 K at 3.27–3.30 Å
Volume 245.5 Å³ per formula unit, formation energy -1639 kJ/mol


## Relaxed crystal structure (±0.03 eV/atom)

K2SnBr6
Space group P2_1/c (No. 14), 18 atoms in the conventional cell
Cell: a = 7.312 Å, b = 7.513 Å, c = 12.625 Å, β = 124.89 °
K ×4 at 0.7685 0.4382 0.2510
Sn ×2 at 0.5000 0.0000 0.0000
Br ×4 at 0.3224 0.5038 0.2545
Br ×4 at 0.2719 0.2157 0.4697
Br ×4 at 0.8223 0.3013 0.5360
Volume 284.4 Å³ per formula unit, formation energy -1.364 eV/atom
____________
The piece goes on here.

For sure this is not the kind of book we would recommend to our friends, right?

Do one thing well

So this is where CQRS-like pattern comes into action in the context of design. For software engineers, separating reads from writes helps in creating systems that are easier to reason about and easier to tune up. For designers, the approach which is conceptually very similar helps in creating experiences that your users appreciate and understand.

The example that came to my mind when I started thinking about it was Wordpress. Wordpress, as a platform, contains hundreds of thousands of layouts that improve the look, feeling and readability of the content you create. The same Wordpress contains just one text editor that has nothing to do with the layout of your blog, yet it helps you create the content that empowers it. Uploading the new layout does not break the editor. Updating the editor does not break the layout. As simple as that.

Do you see why the case I previously mentioned (inline data editing) breaks the read/write separation?

  • If we want to find a room for both read-only data, and data editors, we need to sacrifice one of these two — readability, or robustness.
  • If we want to let people execute two actions using the same part of UI, we may either complicate the workflow of gathering the data, or limit the one of uploading / writing it to the system
  • If someone has to actually implement this kind of UI, it may be hard to distinguish components that present the data from ones that modify it.

Knowing all of this, how could we solve the case of editing the profile data? One of the simpler examples would be to create a dedicated page where all the forms and inputs would serve solely to the purpose of “edit workflow”.

Relatively small margins and padding, call to actions that are easy to understand, dedicated loading indicators, empty states, and so on. No limitations from the perspective of profile page UI, no limitations from the perspective of where this data is being presented, etc. Pure editing experience. Commands, instead of queries.

A huge benefit you could gain from this approach would be in getting rid of all the constraints of presenting the data in read-only mode. No “I need to find a room for edit form”, no “How to hide these inputs next to the labels”, no “The font is too big for editing the data”. Feel free to introduce a bit bigger letter spacing, bigger font size, and fancy margins. No edit forms attached. Think about queries, instead of writes.

So that’s how I see it. As an engineer, from time to time I was trying to learn more about the CQRS pattern and all those positives it brings when applied.

Recently I found the connection between the same idea and the world of product design and today I’m trying to share this with you. Of course, it’s not “one fits all” solution, and there will be cases where inline edit forms work better than the solution presented here, but I hope that my post may help you reconsider or balance some of the design decisions you make during your regular workday.

I’m really eager to see your point of view on this. Do you find such a perspective useful? Do you think that inline editing provides a better experience for the user? Let me know in the comments!



Przemek Smyrdek
Smart Up

Helping programmers grow and work better. Engineering manager @ DAZN